Faculty: Economy
Pasted in at this point: calculated results
<<<
Relaxed crystal structures (computed, machine-learned potential, ±0.7 kcal/mol per atom)

### Fe2VSe4
Space group P1 (No. 1), 7 atoms in the conventional cell
Cell: a = 4.888 Å, b = 5.853 Å, c = 6.372 Å, α = 116.22 °, β = 112.32 °, γ = 90.03 °
V ×1 at 0.4284 0.6114 0.2858; neighbours 5 Se at 2.36–2.58 Å, 2 Fe at 2.77 Å
Fe ×1 at 0.6430 0.5360 0.7152; neighbours 5 Se at 2.40–2.58 Å, 1 V at 2.77 Å
Fe ×1 at 0.2342 0.0646 0.5083; neighbours 4 Se at 2.40–2.46 Å, 1 V at 2.77 Å
Se ×1 at 0.1903 0.4826 0.8016; neighbours 3 Fe at 2.41–2.57 Å, 1 V at 2.58 Å
Se ×1 at 0.4249 0.1983 0.2646; neighbours 1 V at 2.36 Å, 2 Fe at 2.44–2.46 Å
Se ×1 at 0.6897 0.9502 0.7276; neighbours 2 Fe at 2.40–2.41 Å, 1 V at 2.41 Å
Se ×1 at 0.8894 0.6569 0.1969; neighbours 2 Fe at 2.40–2.58 Å, 2 V at 2.52–2.56 Å
Volume 148.2 Å³ per formula unit, formation energy -60 kcal/mol

### FeV2Se4
Space group C2/m (No. 12), 14 atoms in the conventional cell
Cell: a = 13.219 Å, b = 3.404 Å, c = 6.116 Å, β = 115.81 °
V ×4 at 0.7559 0.5000 0.3121; neighbours 6 Se at 2.44–2.66 Å
Fe ×2 at 0.0000 0.0000 0.0000; neighbours 6 Se at 2.49–2.57 Å
Se ×4 at 0.6075 0.5000 0.4510; neighbours 3 V at 2.44 Å, 1 Fe at 2.49 Å
Se ×4 at 0.8590 0.5000 0.0241; neighbours 2 Fe at 2.57 Å, 3 V at 2.59–2.66 Å
Volume 123.9 Å³ per formula unit, formation energy -120 kcal/mol

### FeV2Se4
Space group Cm (No. 8), 14 atoms in the conventional cell
Cell: a = 13.108 Å, b = 3.475 Å, c = 6.284 Å, β = 116.62 °
V ×2 at 0.9976 0.0000 0.0032; neighbours 6 Se at 2.51–2.58 Å
V ×2 at 0.7557 0.5000 0.3082; neighbours 6 Se at 2.44–2.69 Å
Fe ×2 at 0.7454 0.0000 0.6818; neighbours 6 Se at 2.42–2.81 Å
Se ×2 at 0.8929 0.0000 0.5496; neighbours 1 Fe at 2.42 Å, 3 V at 2.47–2.55 Å
Se ×2 at 0.6094 0.5000 0.4487; neighbours 2 V at 2.44–2.51 Å, 2 Fe at 2.45 Å
Se ×2 at 0.6375 0.0000 0.9811; neighbours 4 V at 2.58–2.61 Å, 1 Fe at 2.81 Å
Se ×2 at 0.8612 0.5000 0.0274; neighbours 3 V at 2.55–2.69 Å, 2 Fe at 2.66 Å
Volume 127.9 Å³ per formula unit, formation energy -116 kcal/mol


Relaxed crystal structure

Fe2VSe4
Space group Cm (No. 8), 14 atoms in the conventional cell
Cell: a = 13.056 Å, b = 3.452 Å, c = 6.178 Å, β = 116.20 °
V ×2 at 0.2556 0.5000 0.8075
Fe ×2 at 0.4988 0.0000 0.5047
Fe ×2 at 0.2439 0.0000 0.1856
Se ×2 at 0.3607 0.5000 0.5248
Se ×2 at 0.1395 0.0000 0.4787
Se ×2 at 0.3926 0.0000 0.0511
Se ×2 at 0.1090 0.5000 0.9476
Volume 124.9 Å³ per formula unit, formation energy -86 kcal/mol

* * *

# Relaxed crystal structures (calculated, ±0.05 eV/atom)

### C5F6
Space group C2/c (No. 15), 176 atoms in the conventional cell
Cell: a = 15.222 Å, b = 15.135 Å, c = 9.757 Å, β = 108.11 °
C ×8; neighbours 2 F at 1.34 Å, 2 C at 1.51–1.55 Å
C ×8; neighbours 3 C at 1.34–1.51 Å
C ×8; neighbours 3 C at 1.34–1.51 Å
C ×8; neighbours 2 F at 1.34 Å, 2 C at 1.51–1.55 Å
C ×8; neighbours 2 F at 1.33–1.34 Å, 2 C at 1.55 Å
C ×8; neighbours 2 F at 1.34 Å, 2 C at 1.51–1.55 Å
C ×8; neighbours 3 C at 1.34–1.51 Å
C ×8; neighbours 3 C at 1.34–1.51 Å
C ×8; neighbours 2 F at 1.33 Å, 2 C at 1.55 Å
C ×8; neighbours 2 F at 1.34 Å, 2 C at 1.51–1.55 Å
F ×8; neighbours 1 C at 1.34 Å
F ×8; neighbours 1 C at 1.33 Å
F ×8; neighbours 1 C at 1.33 Å
F ×8; neighbours 1 C at 1.35 Å
F ×8; neighbours 1 C at 1.34 Å
F ×8; neighbours 1 C at 1.34 Å
F ×8; neighbours 1 C at 1.34 Å
F ×8; neighbours 1 C at 1.35 Å
F ×8; neighbours 1 C at 1.35 Å
F ×8; neighbours 1 C at 1.34 Å
F ×8; neighbours 1 C at 1.34 Å
F ×8; neighbours 1 C at 1.34 Å
>>>
The article goes on here.
Speciality: Economy of enterprise
The theme of efficiency of functioning of the banking system of Ukraine in the conditions of Euro integration is considered in master's paper. Eurointegration intentions of Ukraine have made changes to development of its economy and in particular to financial sphere. The essence of these changes is shown in increase in presence of foreign banks, necessity имплементации the norms of the bank legislation operating in EU, and the European methods of conducting bank business in domestic practice. To provide effective functioning of bank system of Ukraine in the conditions of strengthening of eurointegration processes, it is necessary to investigate features of the present stage of its development, to investigate influence on its work of the foreign capital. All it predetermines an urgency of working out of a problematics of effective development of bank system of Ukraine in the conditions of eurointegration.
At the same time questions of effective development of bank system taking into account eurointegration processes of Ukraine remain not investigated enough. The urgency of the specified questions, necessity of their profound research have caused a choice of a theme of dissertational work, have outlined the purpose and the research problem.
The purpose of master's paper are workings out of teoretiko-methodological and applied principles of increase of efficiency of development of bank system of Ukraine in the conditions of eurointegration.
According to the purpose and problems conducted research is received such theoretical and methodical results which are characterised by scientific novelty:
For the first time:
- The technique of definition of efficiency of functioning of bank system of Ukraine and separate banks on the basis of use of the economic specifications established by National bank to which relative densities are given is developed and the group of indicators of profitability is added. The offered technique supplements methodical base of the analysis of bank activity and allows to trace in dynamics changes of efficiency in work of banking establishments and bank system of Ukraine in general;
It is improved:
- A technique of an estimation of competitiveness of bank in the market of bank services. In its basis it is put integrated factor which generalises indicators of relative competitiveness of actives, obligations, own capital and profitableness of banks;
- Approaches to increase of efficiency of development of bank system of Ukraine to which it is carried: isolation of service of bank supervision from National bank in separate organizational structure, improvement of work of associations of commercial banks, creation of establishment of the bank ombudsman and conditions for occurrence in the country of specialised, co-operative, municipal banks. Their complex introduction will allow to raise efficiency of functioning of bank system of Ukraine;
Have got the further development:
- Classification of external and internal factors which interfere with advancement of bank system in the European financial space which allows supervising bodies to apply more adequately mechanisms of their minimisation and elimination;
- A substantiation of features of development of bank business in the European countries depending on level of their integration into EU that gives the chance to define priorities of development of bank system of Ukraine on a way of deepening of process of its integration to the financial market of EU.
The master's work is devoted to the ground of theoretical principles of influencing of Euro integration processes on development and functioning of the banking system of Ukraine and determination of mechanisms of improvement and effective development of the banking system of Ukraine in the Euro integration conditions of with the purpose of providing of its competitiveness is devoted. It was examined the theoretical-methodological and applied aspects of functioning of the banking system of Ukraine in the conditions of Euro integration processes are examined. The modern state and basic progress trends of the banking system of Ukraine in the conditions of Euro integration processes are considered. The basic reference points of adaptation of the banking system to the European conditions with the help of the model are outlined.
The analysis of teoretiko-methodological principles and applied aspects of an overall performance of bank system of Ukraine is carried out in the master's work . On its basis and taking into account foreign experience offers of improvement of the theory and a technique of estimation of efficiency of development, and also a direction of its increase are offered. As a result of the conducted research began possible to formulate such conclusions and offers.
1. Integration processes in Europe have created qualitatively new conditions for activity of banks.
2. Having analysed practice of a monetary and credit policy to Ukraine in 2001-2006 and having compared it to the European analogues, it is possible to assert that in general it was adequate to those processes which occurred in state economy.
3. With advancement of domestic bank system in the European financial space interfere both external, and internal factors.
4. Presence of the foreign capital promotes more dynamic development of all bank system of Ukraine, its adaptation to EU requirements.
5. By the most actual offers for increase of an overall performance of bank system of Ukraine it is considered: improvement of organizational structure.
On this stage the prosecution of master's paper is not finished, after December, 2009 a complete variant can be got from an author or from a scientific adviser.